Sometimes the stress of running a business, managing a family and a never-ending to-do list can cause me to have mental constipation. A major blockage that leave me with my creativity and energy at an all-time low. Sound familiar? While bouts of constipation are extremely frustrating, it’s also a sign that it’s time to take a laxative! Because this happens to me every now and then, I’ve figured out a few things that work really well when I get this way. So I’m sharing 4 ways to overcome a mental block and get things moving again!
Change your diet
Just as eating more fiber in the form of whole grains, fruits and vegetables is a healthy and natural way keep things moving, the same can be achieved by feeding my mind with stimulating content. This means watching less mindless TV (sorry Housewives!) and spending more time reading and listening to audio books and podcasts.
A brain dump can also help clear some mental space. Get a pen and paper, your laptop or tablet and take 10 minutes or so to write down all the thoughts that are running through your mind as fast as you can. The thoughts don’t have to be organized, you just need to get them out. When you are finished, review and organize your notes to group common themes, phrases, ideas or challenges. Then you can decide what action, if any, you need to take.
Change your mind
When the body processes food, it absorbs the nutrition that it needs and eliminates the rest as waste. What you eliminate can be just as important as what you add. This means actively rejecting negative thoughts, self-doubt and limiting beliefs that block you from receiving what you really want. Instead, focus on thinking high-level, confident thoughts and using your energy to attract what you want. Try meditating for at least 10 minutes in the morning and 10 minutes before bed to help you reset your mind and refresh your focus.
Change your routine
Exercise and physical activity help decrease the time it takes for food to move through your body. Just 10 or 15 minutes a day can help keep your digestive tract (and the rest of your body) healthy. Exercise is also good for your brain. It can boost creativity, cognitive function and mood. The more you exercise, the more mental stimulation you will experience. Take a yoga class, go for a walk or dance like no one’s watching to work up a sweat.
Change your perspective
Next comes calculated results. The text continues afterwards.
+++
Crystal structure (calculated, machine-learned potential, ±0.03 eV/atom)

Al5Sb3O16
Space group C2/m (No. 12), 48 atoms in the conventional cell
Cell: a = 9.381 Å, b = 11.590 Å, c = 4.333 Å, β = 91.10 °
Al ×8 at 0.2349 0.3676 0.4899; neighbours 6 O at 1.82–1.96 Å
Al ×2 at 0.0000 0.0000 0.5000; neighbours 6 O at 1.86–1.90 Å
Sb ×4 at 0.0000 0.7707 0.0000; neighbours 6 O at 1.94–2.05 Å
Sb ×2 at 0.0000 0.5000 0.0000; neighbours 6 O at 1.96–1.98 Å
O ×8 at 0.1649 0.2435 0.2799; neighbours 2 Al at 1.82–1.87 Å, 1 Sb at 1.95 Å
O ×8 at 0.9072 0.8860 0.2528; neighbours 2 Al at 1.90–1.94 Å, 1 Sb at 1.94 Å
O ×4 at 0.3255 0.5000 0.6969; neighbours 3 Al at 1.86–1.96 Å
O ×8 at 0.9128 0.6315 0.2176; neighbours 1 Al at 1.90 Å, 2 Sb at 1.98–2.05 Å
O ×4 at 0.1575 0.5000 0.3025; neighbours 2 Al at 1.88 Å, 1 Sb at 1.96 Å
Volume 235.5 Å³ per formula unit, formation energy −2.405 eV/atom

* * *

Crystal structure (±0.7 kcal/mol per atom)

### Sr2AlSbO6
Space group Fm-3m (No. 225), 40 atoms in the conventional cell
Cell: a = 7.729 Å
Sr ×8 at 0.7500 0.2500 0.2500; neighbours 12 O at 2.73 Å
Al ×4 at 0.5000 0.0000 0.0000; neighbours 6 O at 1.91 Å
Sb ×4 at 0.0000 0.0000 0.0000; neighbours 6 O at 1.96 Å
O ×24 at 0.7467 0.0000 0.0000; neighbours 1 Al at 1.91 Å, 1 Sb at 1.96 Å, 4 Sr at 2.73 Å
Volume 115.4 Å³ per formula unit, formation energy -672 kcal/mol
Same arrangement of atoms: K2AgInF6, Sr2TiSnO6, Cs2AgNdCl6, Ba2LuNbO6

* * *

Relaxed crystal structures (calculated, ±5 kJ/mol per atom)

Y3Ru
Space group Pnma (No. 62), 16 atoms in the conventional cell
Cell: a = 7.309 Å, b = 9.152 Å, c = 6.315 Å
Y ×4 at 0.5414 0.7500 0.1296; neighbours 3 Ru at 2.72–3.92 Å, 12 Y at 3.52–3.96 Å
Y ×8 at 0.6764 0.5638 0.6681; neighbours 3 Ru at 2.85–3.18 Å, 11 Y at 3.41–3.93 Å
Ru ×4 at 0.8843 0.7500 0.9633; neighbours 9 Y at 2.72–3.92 Å
Volume 105.6 Å³ per formula unit, formation energy -102 kJ/mol

---

MgVSiO5
Space group P1 (No. 1), 16 atoms in the conventional cell
Cell: a = 5.075 Å, b = 5.296 Å, c = 6.971 Å, α = 104.89 °, β = 101.66 °, γ = 108.21 °
Mg ×1 at 0.3538 0.2143 0.8129; neighbours 5 O at 2.00–2.12 Å
Mg ×1 at 0.6348 0.8335 0.3051; neighbours 6 O at 2.08–2.31 Å
V ×1 at 0.0188 0.4906 0.5234; neighbours 6 O at 1.66–2.10 Å
V ×1 at 0.9806 0.5078 0.0286; neighbours 6 O at 1.66–2.15 Å
Si ×1 at 0.6961 0.8176 0.7421; neighbours 4 O at 1.62–1.64 Å
Si ×1 at 0.3071 0.1745 0.2547; neighbours 4 O at 1.62–1.65 Å
O ×1 at 0.6823 0.6003 0.8715; neighbours 1 Si at 1.63 Å, 1 V at 1.95 Å, 1 Mg at 2.07 Å
O ×1 at 0.0291 0.1458 0.3419; neighbours 1 Si at 1.63 Å, 1 V at 1.96 Å, 1 Mg at 2.08 Å
O ×1 at 0.9820 0.8605 0.6593; neighbours 1 Si at 1.64 Å, 1 V at 2.03 Å, 1 Mg at 2.04 Å
O ×1 at 0.3074 0.3764 0.1098; neighbours 1 Si at 1.65 Å, 1 V at 2.02 Å, 2 Mg at 2.12–2.31 Å
O ×1 at 0.6046 0.2629 0.4402; neighbours 1 Si at 1.62 Å, 1 V at 1.94 Å, 1 Mg at 2.29 Å
O ×1 at 0.7017 0.1161 0.8841; neighbours 1 Si at 1.62 Å, 1 V at 1.96 Å, 1 Mg at 2.00 Å
O ×1 at 0.2904 0.8712 0.1091; neighbours 1 Si at 1.63 Å, 1 V at 1.92 Å, 1 Mg at 2.09 Å
O ×1 at 0.4221 0.7088 0.5304; neighbours 1 Si at 1.64 Å, 1 V at 1.99 Å, 1 Mg at 2.20 Å
O ×1 at 0.8949 0.5782 0.2493; neighbours 2 V at 1.66–2.10 Å, 1 Mg at 2.19 Å
O ×1 at 0.1045 0.4362 0.7478; neighbours 2 V at 1.66–2.15 Å, 1 Mg at 2.04 Å
Volume 81.8 Å³ per formula unit, formation energy -2241 kJ/mol

---

Co3P2O8
Space group P2_1/c (No. 14), 156 atoms in the conventional cell
Cell: a = 8.686 Å, b = 9.787 Å, c = 20.887 Å, β = 105.40 °
+++
If you resist your body’s attempt to have a movement, the urge will dissipate. But the longer you resist the urge, the harder it becomes, which eventually leads to a blockage. Soon you will start to feel bloated, sick, and sluggish. At that point, the only thing that will make you feel better is letting it go. It’s time to LET IT GO! Stop holding on to dysfunctional relationships, unfulfilling careers, projects that exhaust you, the person you used to be, or anything in your life that isn’t working. Letting go is not giving up. It’s having enough courage to free yourself from what is weighing you down and no longer serves your well-being. By letting go, you create more space for new opportunities. And know that if whatever you were holding on to was for you, when the time is right, it will be yours.
No matter how you decide to overcome a mental block, just make sure you don’t beat yourself up about it. Use the tips above to press reset and clear the mental space you need to move forward.